[Data]
Li3N with nitrides of the alkaline earth metals (computed, from a machine-learned potential, ±10 kJ/mol)

element: Be, Mg, Ca, Sr
reaction: Be3N2 + Li3N -> 3 LiBeN, Mg3N2 + Li3N -> 3 LiMgN, Ca3N2 + Li3N -> 3 LiCaN, Sr3N2 + Li3N -> 3 LiSrN
reaction energy per formula unit formed (kJ/mol): -32, -22, -15, -14

B2O3 with oxides of the alkali metals (±0.3 eV)

element	reaction	reaction energy per formula unit formed (eV)
Li	3 Li2O + 7 B2O3 -> 2 Li3B7O12	-3.65
Na	3 Na2O + 7 B2O3 -> 2 Na3B7O12	-5.46
Rb	3 Rb2O + 7 B2O3 -> 2 Rb3B7O12	-7.04

SnO2 with oxides of the alkali metals (±0.2 eV)

element  reaction                 reaction energy per formula unit formed (eV)
Li       4 Li2O + SnO2 ⟶ Li8SnO6  -1.03
Na       4 Na2O + SnO2 ⟶ Na8SnO6  -1.50
Rb       4 Rb2O + SnO2 ⟶ Rb8SnO6  -2.38

[Task]
Which lines further up have "Li2O" in them? List them unchanged.

[Answer]
Li	3 Li2O + 7 B2O3 -> 2 Li3B7O12	-3.65
Li       4 Li2O + SnO2 ⟶ Li8SnO6  -1.03